Chapter 3053 A Matter of Choice (Part 1)

"Aside from my grandfather and Narso, no one cared about me. Full-blooded Nidhoggs avoided me back when I was a hybrid. Even after I discarded my human life force, it changed nothing." Bodya said.

"To them, I was a dumb toddler who at twenty years of age struggled with things that they had mastered as hatchlings. I considered myself an adult man while they treated me like a child. Two decades are nothing for a lesser Leviathan.

"The Nidhoggs wouldn't consider me an adult before I hit my first century of life but I couldn't live like that for another eighty years so I left. After learning what they have done to my Granpa, I'm more than sure of my choice.

"I don't want to keep seeking the approval of people who just share my blood. I want to give us a chance and try to be accepted by your family. If you'll have me, of course."

"Yes, I do. I'll marry you." She said with the sweetest voice and eyes watery from joy.

'I was just asking to stop with the casual dating and get serious, not proposing!' Bodya went from his usual ashen to deathly pale as he desperately searched for a way to clear the misunderstanding without hurting Tista's feelings.


"You bought that!" Her straight face crumbled as she burst out laughing. "I can't believe I managed to pull it off so easily. The look on your face was priceless. It was like a toad had jumped down your throat!"

"This is not funny!" His face turned to a dull shade of red as she slapped her knees in hilarity. "I can eat toads for breakfast but you know I can't take on your brother. He would break my spine like a twig right now if our roles were reversed."

"Don't worry, Lith might still do that." Tista wiped off her tears and tried to be serious. "First you moped around for weeks, barely talking to me, and then you disappeared without saying anything.

"Did you really expect that you could just waltz back and pretend nothing happened?"

"You are right, I'm sorry." Bodya scratched his head in embarrassment. "Just to be clear, I was asking you to move our relationship from casual to serious. And for the record, I still think the prank was uncalled for."

"My answers are yes and we'll have to agree to disagree." Tista shrugged.


They had started catching up when Lith arrived to check on the disturbance. They were too close to the tower for his comfort.

"Bodya, what are you doing here?" His voice was cold and his expression stern.

"He just came back from Jiera and apologized to me." Tista said with a big smile on her face. "We are still together, don't worry."

"Congratulations." It was a single word but it managed to express the full scope of Lith's annoyance as he stared at the Nidhogg like he wanted to kill him.

"Look, I get it." Bodya raised his palms. "I acted like a jerk and deserved a lesson. Message received. There's no point pushing the joke too far."

"What joke?" Lith's frown remained and became worse when Tista told him they weren't casual anymore.


Bodya experienced his first mile in Senton's shoes and he didn't like it one bit.


Verhen Mansion, Solus' tower a few days later.

"I am banished from death." Lith growled, sitting on the comfortable chair of his home office.

"Ba?" Elysia asked.

"Yes, banished. Kicked out. Expelled." He replied. "Also, apparently I'm banished from my own house as well."

"Dya!" She giggled while crawling toward Lith, happy to spend the morning with him after a while.

With Kelia moving in the Mansion, the women of the Verhen family had made giving her a room of her own their mission. The more Kelia opened up about her past, the more tears flowed and Lith's relatives circled around her like a pack of mama bears.

They wanted to give her a place that felt like a real home rather than a spartan dorm with recreational facilities like the academy. It required colorful tapestries, bedsheets, carpets, and more pillows than Lith had ever seen.

And that without taking into account stuffed animals, small pieces of jewelry, shoes, and clothes. Sure, the Empress was the one funding Kelia's lifestyle but Lith still frowned seeing the bills for what he considered useless junk.

Instead of laughing at his shocked expressions like usual, Kamila had reprimanded him for ruining the moment. When Elina, Rena, Tista, Selia, and even Solus had taken her side, Lith had opted for a tactical retreat to the tower.

"Yes, I too am happy to be with you, sweetie." Lith picked up the baby girl with a sigh. "I'm, just bored. Do you think I'm in the wrong here?"

She had started to crawl at the six months mark like clockwork, for the surprise of no one. Elysia already walked, flew, and moved quite well in her other forms, using her little tail as training wheels.

Everyone in the family was ready to bet that if not for her stumpy body, she would probably be walking already.

"La!" The Dragon scales let Lith know that Elysia had no idea what he was talking about but she loved him.

"I love you too, baby girl." He tickled her, enjoying her laughter. "Maybe I'm not in the wrong but for sure I'm a hypocrite."

He could only sigh while looking at Elysia's enchanted clothes, toys, crib, and every piece he had crafted for her that alone was worth more than everything the Empress was buying for Kelia combined.

"You know what, let's divine your future." In an attempt to brush off his blatant character flaw, Lith decided to follow an ancient Earth ritual.

He put Elysia down on the ground and conjured several items in front of her. Toy weapons to symbolize the way of the warrior, toy books and quills for the way of the scholar, and shiny coins of different precious metals for the way of the noble.

"Take your pick." Lith walked back to his chair. "Soldier, mage, or Royal Court. Which-"

When he turned around, he saw Elysia ignoring everything and following him as fast as she could.

"Dya!" She tugged at his pants.

"Did you just choose me?" Lith was already shocked by the outcome and when the Dragon scales confirmed his assumption, he felt his heart swell with joy.

Elysia didn't care for any of those things, she just wanted to be in her father's arms.

"Thank you, sweetie." Lith sat on the ground and fulfilled her wish. "I promise that I'll always be by your side. I will never let-"

The ground shook and the sky rumbled as black clouds amassed above the Verhen Mansion. At first, Lith thought it was just natural phenomenon but then he felt his body brimming with energy for no apparent reason.

The intensity of the vibrations in the ground remained constant even after several seconds and the frequency of the thunders followed a pattern too precise to be natural.

When Lith lowered his gaze, he found himself in his Tiamat form with his wings unfurled and mystical Flames of all kinds erupting from his body.

Task.
Copy the lines below exactly.

Data.
/*
# Calculated tautomeric equilibria (gas phase, 298.15 K, from a machine-learned potential, ±0.4 kcal/mol)

tautomer A: tautomer B | ΔH (A to B) (kcal/mol) | ΔG (A to B) (kcal/mol) | B at equilibrium (%)
N#Cc1ccc(O)o1: N#CC1=CCC(=O)O1 | -6.7 | -6.7 | >99
CC(=O)OC1C=CC=C1: C=C(O)OC1C=CC=C1 | 26.4 | 27.2 | <1
CC(C)(C)COCC=O: CC(C)(C)COC=CO | 4.8 | 5.5 | <1
CP(C)C1=NOCC1: CP(C)C1=CCON1 | 16.8 | 16.7 | <1
C=C(C)CNC(=O)CN: C=C(C)CNC(O)C=N | 24.9 | 25.6 | <1
C=C(C)CNC(=O)CN: C=C(C)CNC(O)=CN | 26.4 | 26.4 | <1
C=C(C)CNC(=O)CN: C=C(C)CN=C(O)CN | 14.0 | 14.3 | <1


Reaction enthalpies from bond strengths, computed (gas phase, 298.15 K, bond dissociation enthalpies in kJ/mol, ±2 kJ/mol):

O=[N+]([O-])c1ccc(C2CO2)cc1 ((4-nitrophenyl)oxirane) + N (ammonia) → NC1CO1 (aminooxirane) + O=[N+]([O-])c1ccccc1 (nitrobenzene)
Broken: C-C in O=[N+]([O-])c1ccc(C2CO2)cc1 ((4-nitrophenyl)oxirane) 462, N-H in N (ammonia) 449
Formed: C-N in NC1CO1 (aminooxirane) 408, C-H in O=[N+]([O-])c1ccccc1 (nitrobenzene) 474
ΔH = 911 - 882 = 29 kJ/mol

CC(=O)NC=CCC(F)(F)F + ClCl (chlorine) → CC(=O)NC=CC(Cl)C(F)(F)F + Cl (hydrogen chloride)
Broken: C-H in CC(=O)NC=CCC(F)(F)F 365, Cl-Cl in ClCl (chlorine) 242
Formed: C-Cl in CC(=O)NC=CC(Cl)C(F)(F)F 281, H-Cl in Cl (hydrogen chloride) 431
ΔH = 607 - 712 = -105 kJ/mol


## Computed geometry and vibrations (isolated molecules, Å, at the energy minimum)

### C=C(C)CC(=O)O[C@@H](C)Cc1ccc(C#N)cc1, C15H17NO2

Frequencies (harmonic, cm-1): 17, 28, 35, 57, 69, 73, 88, 133, 154, 175, 196, 212, 236, 246, 274, 345, 356, 404, 407, 414, 426, 451, 468, 478, 520, 549, 569, 621, 656, 702, 713, 751, 783, 825, 838, 850, 858, 868, 915, 916, 928, 957, 972, 983, 986, 1002, 1041, 1050, 1071, 1074, 1125, 1143, 1160, 1169, 1198, 1219, 1235, 1240, 1268, 1318, 1322, 1328, 1334, 1349, 1388, 1404, 1420, 1421, 1444, 1451, 1475, 1482, 1486, 1497, 1498, 1506, 1548, 1613, 1661, 1704, 1788, 2279, 3034, 3042, 3046, 3065, 3087, 3099, 3103, 3128, 3129, 3135, 3136, 3142, 3180, 3189, 3207, 3210, 3231
Zero-point energy: 180.7 kcal/mol
Entropy at 298.15 K (vibrations below 60 cm^-1 counted as 60): 573.3 J/(mol K)
Rotational constants (GHz): 0.584, 0.343, 0.260

35
C15H17NO2
C -0.3325 2.1830 2.3231
C -0.7689 2.1889 1.0623
C -2.1530 1.7644 0.6774
C 0.1315 2.6475 -0.0609
C 0.4503 1.5057 -0.9956
O -0.2583 1.1436 -1.8993
O 1.6262 0.9307 -0.6719
C 2.0390 -0.2117 -1.4523
C 3.4683 0.0317 -1.8794
C 1.8969 -1.4562 -0.5832
C 0.4856 -1.6815 -0.1197
C -0.4700 -2.2125 -0.9882
C -1.7854 -2.3768 -0.5860
C -2.1614 -2.0077 0.7080
C -3.5231 -2.1592 1.1317
N -4.6226 -2.2757 1.4772
C -1.2169 -1.4795 1.5871
C 0.0960 -1.3179 1.1676
H 0.6701 2.5012 2.5738
H -0.9762 1.8680 3.1332
H -2.7147 1.4258 1.5455
H -2.1240 0.9606 -0.0592
H -2.6900 2.5952 0.2167
H 1.0546 3.0581 0.3399
H -0.3810 3.4046 -0.6547
H 1.3779 -0.2810 -2.3144
H 4.1096 0.1541 -1.0073
H 3.5359 0.9297 -2.4897
H 3.8326 -0.8125 -2.4631
H 2.5606 -1.3557 0.2772
H 2.2411 -2.3118 -1.1675
H -0.1829 -2.4914 -1.9936
H -2.5231 -2.7813 -1.2632
H -1.5157 -1.1891 2.5839
H 0.8236 -0.8915 1.8443

### C=C(C)CC(=O)O[C@@H](C)Cc1ccco1, C12H16O3
*/

Answer.
# Calculated tautomeric equilibria (gas phase, 298.15 K, from a machine-learned potential, ±0.4 kcal/mol)

tautomer A: tautomer B | ΔH (A to B) (kcal/mol) | ΔG (A to B) (kcal/mol) | B at equilibrium (%)
N#Cc1ccc(O)o1: N#CC1=CCC(=O)O1 | -6.7 | -6.7 | >99
CC(=O)OC1C=CC=C1: C=C(O)OC1C=CC=C1 | 26.4 | 27.2 | <1
CC(C)(C)COCC=O: CC(C)(C)COC=CO | 4.8 | 5.5 | <1
CP(C)C1=NOCC1: CP(C)C1=CCON1 | 16.8 | 16.7 | <1
C=C(C)CNC(=O)CN: C=C(C)CNC(O)C=N | 24.9 | 25.6 | <1
C=C(C)CNC(=O)CN: C=C(C)CNC(O)=CN | 26.4 | 26.4 | <1
C=C(C)CNC(=O)CN: C=C(C)CN=C(O)CN | 14.0 | 14.3 | <1


Reaction enthalpies from bond strengths, computed (gas phase, 298.15 K, bond dissociation enthalpies in kJ/mol, ±2 kJ/mol):

O=[N+]([O-])c1ccc(C2CO2)cc1 ((4-nitrophenyl)oxirane) + N (ammonia) → NC1CO1 (aminooxirane) + O=[N+]([O-])c1ccccc1 (nitrobenzene)
Broken: C-C in O=[N+]([O-])c1ccc(C2CO2)cc1 ((4-nitrophenyl)oxirane) 462, N-H in N (ammonia) 449
Formed: C-N in NC1CO1 (aminooxirane) 408, C-H in O=[N+]([O-])c1ccccc1 (nitrobenzene) 474
ΔH = 911 - 882 = 29 kJ/mol

CC(=O)NC=CCC(F)(F)F + ClCl (chlorine) → CC(=O)NC=CC(Cl)C(F)(F)F + Cl (hydrogen chloride)
Broken: C-H in CC(=O)NC=CCC(F)(F)F 365, Cl-Cl in ClCl (chlorine) 242
Formed: C-Cl in CC(=O)NC=CC(Cl)C(F)(F)F 281, H-Cl in Cl (hydrogen chloride) 431
ΔH = 607 - 712 = -105 kJ/mol


## Computed geometry and vibrations (isolated molecules, Å, at the energy minimum)

### C=C(C)CC(=O)O[C@@H](C)Cc1ccc(C#N)cc1, C15H17NO2

Frequencies (harmonic, cm-1): 17, 28, 35, 57, 69, 73, 88, 133, 154, 175, 196, 212, 236, 246, 274, 345, 356, 404, 407, 414, 426, 451, 468, 478, 520, 549, 569, 621, 656, 702, 713, 751, 783, 825, 838, 850, 858, 868, 915, 916, 928, 957, 972, 983, 986, 1002, 1041, 1050, 1071, 1074, 1125, 1143, 1160, 1169, 1198, 1219, 1235, 1240, 1268, 1318, 1322, 1328, 1334, 1349, 1388, 1404, 1420, 1421, 1444, 1451, 1475, 1482, 1486, 1497, 1498, 1506, 1548, 1613, 1661, 1704, 1788, 2279, 3034, 3042, 3046, 3065, 3087, 3099, 3103, 3128, 3129, 3135, 3136, 3142, 3180, 3189, 3207, 3210, 3231
Zero-point energy: 180.7 kcal/mol
Entropy at 298.15 K (vibrations below 60 cm^-1 counted as 60): 573.3 J/(mol K)
Rotational constants (GHz): 0.584, 0.343, 0.260

35
C15H17NO2
C -0.3325 2.1830 2.3231
C -0.7689 2.1889 1.0623
C -2.1530 1.7644 0.6774
C 0.1315 2.6475 -0.0609
C 0.4503 1.5057 -0.9956
O -0.2583 1.1436 -1.8993
O 1.6262 0.9307 -0.6719
C 2.0390 -0.2117 -1.4523
C 3.4683 0.0317 -1.8794
C 1.8969 -1.4562 -0.5832
C 0.4856 -1.6815 -0.1197
C -0.4700 -2.2125 -0.9882
C -1.7854 -2.3768 -0.5860
C -2.1614 -2.0077 0.7080
C -3.5231 -2.1592 1.1317
N -4.6226 -2.2757 1.4772
C -1.2169 -1.4795 1.5871
C 0.0960 -1.3179 1.1676
H 0.6701 2.5012 2.5738
H -0.9762 1.8680 3.1332
H -2.7147 1.4258 1.5455
H -2.1240 0.9606 -0.0592
H -2.6900 2.5952 0.2167
H 1.0546 3.0581 0.3399
H -0.3810 3.4046 -0.6547
H 1.3779 -0.2810 -2.3144
H 4.1096 0.1541 -1.0073
H 3.5359 0.9297 -2.4897
H 3.8326 -0.8125 -2.4631
H 2.5606 -1.3557 0.2772
H 2.2411 -2.3118 -1.1675
H -0.1829 -2.4914 -1.9936
H -2.5231 -2.7813 -1.2632
H -1.5157 -1.1891 2.5839
H 0.8236 -0.8915 1.8443

### C=C(C)CC(=O)O[C@@H](C)Cc1ccco1, C12H16O3